Theater & Music Theater Courses

Theater & Music Theater

Introductory Playwriting

THR 205 · Fall 2015

S01 · Tuesdays, 1:30 - 3:20 p.m. Thursdays, 1:30 - 4:20 p.m. 185 Nassau St., Rm. 206

Instructors: Robert N. Sandberg

This is a workshop in the fundamentals of writing plays.

French Theater Workshop

FRE 211 / THR 211 · Fall 2015

C01 · Tuesdays & Thursdays 3:00 - 4:20 pm

Instructors: Florent Masse

L'Avant-Scène will offer students the opportunity to put their language skills in motion by discovering French theater in general and by acting in French, in particular.

Intermediate Studies in Acting: Scene Study II

THR 301 · Fall 2015

C01 · Tuesdays, 1:30 - 4:20 p.m. Thursdays, 1:30 - 3:20 pm. New South Building, Rm. 110

Instructors: Mark Nelson

A continuation of THR 201: Guide students in ways to develop a role and to explore important texts and characters in an imaginative and honest manner.

playing against type

Playing Against Type

THR 308 / GSS 304 / LAO 308 · Fall 2015

S01 · Wednesdays, 1:30 - 4:20 p.m. 185 Nassau St., Rm. 207

Instructors: Brian Herrera

This workshop course for actors, directors and scholars rehearses how to play with and against "type" in performance.

The Arts of Urban Transition

DAN 310 / ARC 380 / THR 323 / URB 310 · Fall 2015

S01 · Fridays, 1:30 - 4:20 p.m. 185 Nassau St., Rm. 207

Instructors: Aaron Landsman · Aaron Shkuda · Judith Hamera

This interdisciplinary course uses texts and methods from history, theatre, and dance to examine artists and works of art as agents of change in New York (1960-present) and contemporary Detroit.

Queer Boyhoods

GSS 316 / THR 358 / AMS 366 · Fall 2015

S01 · Mondays & Wednesdays 11 am - 12:20 pm

Instructors: Brian Herrera

This course examines enactments of youthful masculinity in U.S. popular performance with a particular eye toward accounts of variant or queer boyhoods.

sound board

Sound Design

THR 320 · Fall 2015

S01 · Mondays, 1:30 - 4:20 p.m.

Instructors: Robert Kaplowitz

An opportunity to explore what theatrical sound design is, how to look at a text from the point of view of sound, how to launch your creative process, and how to take the ideas based on that creative process and turn them into sounds to be used in a show.

Introduction to Musical Theater Writing

THR 322 / MUS 381 · Fall 2015

S01 · Wednesdays, 12:30 - 4:20 p.m. Woolworth, Rm. 105

Instructors: Randall Eng · Robert Lee · Stacy Wolf

This workshop will introduce students to the craft of writing words and music for the musical theatre. In addition to weekly and in-class practical assignments in technique and skill-building, the course will explore key moments in musical theatre history, criticism and to place students’ work in a larger context.

Special Topics in Performance History and Theory: Brecht and Contemporary British Theater

THR 331 / COM 311 / ENG 398 · Fall 2015

S01 · Thursdays, 1:30 - 4:20 p.m. 185 Nassau Street, Rm. 207

Instructors: Michael Cadden

The first half of this course will look at both plays and the theatrical ideas and practices of Bertolt Brecht, one of the most important dramatists and theater thinkers of the twentieth century. The second half of the course will look at how Brecht's work has shaped some representative British theatrical institutions from 1956 until the present.

multi-skilled performer

Development of the Multi-Skilled Performer

THR 335 / MUS 303 · Fall 2015

S01 · Mondays, 12:30 - 4:20 p.m. Berlind Theater, Rm. 002

Instructors: John Doyle

'''
# Mixtures of solids and their lowest-energy products at 0 K (calculated)

Si3N4 + ErN: no products of lower energy found
4 PCl3 + 3 Zr → 4 P + 3 ZrCl4   -17.49 ± 0.4 eV
UTe3 + CuTe: no products of lower energy found
TiCl4 + TbCl3: no products of lower energy found
2 TiF4 + Cd → CdF2 + 2 TiF3   -1.38 ± 0.2 eV
3 TcF4 + 4 La → 3 Tc + 4 LaF3   -40.99 ± 0.4 eV
ErCl3 + BCl3: no products of lower energy found
WO3 + 2 Gd → W + Gd2O3   -10.24 ± 0.12 eV
'''
The text goes on here.

This is a workshop based class for those interested in multi-skilled performance and in how performance skills can illuminate new forms of theatre making.

Advanced Theatrical Design

THR 400 / VIS 400 · Fall 2015

C01 · Wednesdays, 12:30 - 4:20 p.m. Berlind Theater, Room 002

Instructors: Jane Cox · Anya Klepikov

The course is designed to endow students with practical skills that will enable them to design a production, and to support them in making technical decisions as well as in collaborating with the rest of the creative team.

Directing Workshop

THR 411 · Fall 2015

C01 · Tuesdays, 12:30 - 2:20 pm. Fridays, 12:30 -3:20 p.m. Berlind Theater, Rm. 002

Instructors: Tim Vasen

Special directing assignments will be made for each student, whose work will be analyzed by the instructor and other members of the workshop.


Notes on Color

VIS 441 / CWR 441 / THR 441 · Fall 2015

S01 · Wednesdays, 1:30 - 4:20 p.m. 185 Nassau St., Rm. 219

Instructors: James Welling

This seminar will explore the idea of color through a wide range of scientific, philosophical and aesthetic theories.

The Fall Show

THR 451 · Fall 2015

S01 · Fridays, 12:30 - 4:20 p.m. New South Building, Rm. 110

Instructors: Alexandru Mihail

The Fall Show provides students with a rigorous and challenging experience of creating theater under near-professional circumstances.